Tag Archives: taito

Chase HQ Arcade Game by Taito

Chase HQ was an arcade racer that was very much of it’s era, so 80’s in its style that it could have been directed by Jerry Bruckheimer, starred Eddie Murphy, and had a soundtrack by Harold Faltermeyer.  Playing like cross between Sega’s classic OutRun and the film Beverly Hills Cop, your role is to chase the bad guys through busy streets and bring them to justice by ramming them off the road.  So for a brief moment, you felt like you were the star in a buddy cop movie – that was the magic of Taito’s 1989 classic Chase HQ.

Chase H.Q. Arcade Flyer
Chase H.Q. Arcade Flyer
The cabinet itself was an elaborate affair, the stand-up version having both foot pedals and a wheel, as well as the hi/lo gear selector with turbo boost button.  Sirens would blare from the machine in attract mode and during the game, accompanied by flashing lights above the screen.

Insert a coin and you would be given your instructions by police dispatcher Nancy, including the description of the felon you are to apprehend and the vehicle he is driving.  Jump in your Black Porsche 928, floor the pedal in low gear, and you are off down the road in pursuit of your target, accompanied by blaring 80’s synth music.  A graphic shows your proximity to the car in front as you dodge traffic to the accompaniment of shouts from your partner.

Chase HQ Arcade Screenshot
Chase HQ Arcade Screenshot

Passing traffic on tarmac covered sections, via branching paths that take you through part finished roads littered with barricades and cones, you soon catch up with the criminal. Now you need to ram his vehicle to damage it, the level of damage indicated on a progress bar at the top of the screen.  Keep your eye on other traffic and obstacles as the guy in front can get away from you if you are not careful, and each collision causes a slight skid, using up precious seconds on the countdown timer.  This is where the turbo boost comes in, allowing you to quickly recover the distance between you and the target vehicle before he gets away.  Deliver the requisite amount of damage before the timer runs out, and the criminal is forced to the side of the road and taken away in handcuffs, his expensive sports car in flames.   Nancy in dispatch will then present you with a new criminal to apprehend in a faster, more robust vehicle.

Through the game, if you have either the skill or the cash to keep playing, you will encounter sports cars ranging from a Lamborghini Countach to a Lotus Espirit Turbo – clearly the criminal element have great taste in getaway vehicles, and a few quid to spare. Each enemy was more difficult than the last to take down, the Chase HQ cabinet was designed to keep you pumping the machine full of coins in order to progress.  That said, a skilled player could complete the entire game in around 10 minutes, with each of the 5 cars having to be defeated in under 60 seconds.

Chase H.Q. ZX Spectrum
Chase H.Q. ZX Spectrum

The Chase HQ arcade game was a blast, and the inevitable home conversions were always going to be challenged, given the powerful graphics and audio, not to mention the bespoke driving controls of the original machine.  The rubber keys, limited graphics and tinny sound of the Spectrum would not therefore on paper make a good home for a Chase HQ conversion.  The reality was however a different story, and whilst not a perfect conversion, the Spectrum version of Chase HQ by conversion experts Ocean was actually pretty good.There were also conversions for pretty much every home computer and console available, including releases by Ocean for the Amstrad CPC and Amiga, and by Taito for the NES, Game Gear and Sega Master System.

There were also some arcade sequels in Special Criminal Investigation, and Super Chase: Criminal Termination, but neither had the impact of the original Chase H.Q.

The dangerous driving mechanic has been seen throughout video game history, with games such as Road Rash on the Sega Megadrive, and more recently the Burnout series of games on the XBOX.  Chase HQ however remains the most perfect and polished arcade racer, something that has to be played on an original cabinet to really be appreciated, and it’s one of my all-time favourite arcade games.

Snow Bros. Nick and Tom Retro Arcade Review

What was the Snow Bros arcade game all about?

There are some games which I hesitate to write about, as they are so good I just don’t feel I will do justice to them, and I put them off to another day. On this list would be the original Star Wars arcade game, as well as the classic Track & Field, neither of which I am quite ready to tackle. Snow Bros may not be as well known as these games, but until now it was also on my list.

Snow Bros. was released by Toaplan in 1990, whilst I was at University, and my first experience was playing in the basement of Aston Student Union. My first thought was that the game was very similar to Bubble Bobble, with the bubbles being replaced by snowballs. My second thought was that I may have to ditch my afternoon lecture on microprocessors to play this game, it was that good. 30 years later and I am still playing Snow Bros using an original (well a bootleg) PCB, and a recent late night game session prompted me to finally write this retro review.

Arcade Marquee for the Snow Bros game

Snow Bros Gameplay

Snow Bros is a platform game starring two brothers, Nick and Tom, whose mission is to rid the world of monsters, using the power of snow. Each level, which features different platform and monster combinations, requires you to destroy all of the enemies in order to progress to the next. Your Snow Brother achieves this by throwing snow at the monsters until they turn into large snowballs, incapacitating them for a period of time. Kick the monster/snowball, and it bounces around the screen and destroys the monster when it reaches the bottom, as well as killing any other monsters it encounters along the way.

Playing Snow Bros Arcade

Snow Bros Arcade Screenshot
Snow Bros. Arcade Screenshot

The trick with Snow Bros is to turn as many monsters into snowballs as you can, without kicking them, and then kick one at the top of the screen to destroy all of the monsters on the way down. This generates a big bonus in the form of currency which drop from the top of the screen and need to be collected quickly before the level ends.

There are various monsters to be found as you progress, each with different characteristics, requiring different approaches to destroy:

  • Red monsters can move around the screen in the same way as the Snow Bros, and can only kill you by touching you
  • Yellow monsters can run on all fours and move quicker than Red Monsters, killing you on contact
  • Green monsters move slowly but breath fire, which can kill you from long distances
  • Blue monsters spin like mini-tornados, and can move through platforms and attack you directly

You will be attacked by an invincible pumpkin-head monster if you take too long to clear a screen, although he can be slowed down with a well-timed snowball.

Destroying monsters gives you bonuses which come in two forms, either a piece of sushi for extra points, or a bonus potion that will give you extra powers, including faster movement, big snowballs and increased throwing range. A green bottle provides a special bonus, where your snow brother inflates like a balloon and whizzes around the screen killing everything he comes into contact with.

Snow Bros Boss Levels

At the end of every 10 levels, which in classic Donkey Kong style, progress upwards, you will encounter a boss. These boss levels provide a break from the platform levels, and take some time to work out. There are 5 bosses to be beaten across the 50 levels in the game, including a giant lizard, a big pink head, and a pair of yellow birds who can be destroyed by turning their weapons back on them. Each boss will have a different projectile to throw at you, and by turning these into snowballs, they can be kicked at the boss to cause damage, indicated by a health bar at the top of the screen.

Snow Bros Arcade Boss Level
Snow Bros 1st Boss Level 10

Like many classic platformers, there are multiple ways to complete Snow Bros, and developing the optimum approach for each screen is part of the challenge if you want to progress to latter stages. Even then, this game is going to take some beating, with later levels a veritable minefield of enemies approaching you from all angles.

Snow Bros Home Conversions

Few home conversions were made for this game, but there were good versions produced for the NES and the Sega Megadrive (Genesis), with the Sega version being the most authentic. There was also a version for the Gameboy that is worth a play.

Snow Bros Megadrive

Returning to the game now, I instinctively repeat the tactics learned on and off over twenty years, almost on auto-pilot, until I get to level 20 and above, when all tactics go out of the window and I switch to survival mode.

+++
# Computed vibrations (gas phase, harmonic)

## O/C(=C/c1ccc(F)cc1)CC(F)(F)F, C10H8F4O

Vibrational wavenumbers, cm⁻¹: 34, 43, 62, 81, 122, 156, 191, 289, 303, 352, 380, 381, 416, 424, 435, 482, 516, 528, 542, 557, 583, 646, 701, 729, 805, 825, 836, 853, 859, 881, 927, 951, 966, 988, 1035, 1113, 1120, 1176, 1181, 1206, 1228, 1266, 1273, 1297, 1314, 1329, 1333, 1385, 1437, 1455, 1473, 1553, 1634, 1658, 1724, 3078, 3130, 3150, 3184, 3209, 3217, 3222, 3823
Zero-point energy: 103.0 kcal/mol
Entropy at 298.15 K (vibrations below 60 cm^-1 counted as 60): 481.1 J/(mol K)
Rotational constants (GHz): 1.165, 0.301, 0.254

## O/C(=C/c1ccc(F)cc1)CCCl, C10H10ClFO

Vibrational wavenumbers, cm⁻¹: 33, 38, 81, 102, 139, 174, 212, 255, 325, 359, 383, 419, 424, 436, 494, 527, 575, 589, 647, 723, 776, 786, 807, 822, 831, 854, 874, 917, 959, 976, 1021, 1034, 1066, 1113, 1150, 1178, 1208, 1227, 1266, 1271, 1273, 1314, 1319, 1331, 1359, 1433, 1452, 1491, 1503, 1552, 1634, 1658, 1719, 3064, 3093, 3127, 3133, 3162, 3185, 3198, 3216, 3218, 3821
Zero-point energy: 112.0 kcal/mol
Entropy at 298.15 K (vibrations below 60 cm^-1 counted as 60): 463.7 J/(mol K)
Rotational constants (GHz): 1.067, 0.333, 0.261

## O/C(=C\c1ccc(F)cc1)CCCl, C10H10ClFO

Vibrational wavenumbers, cm⁻¹: 32, 38, 60, 87, 116, 179, 240, 306, 317, 347, 404, 419, 447, 478, 502, 528, 591, 640, 669, 694, 726, 786, 797, 837, 849, 862, 887, 940, 966, 974, 984, 1034, 1056, 1112, 1152, 1178, 1184, 1229, 1238, 1266, 1310, 1317, 1330, 1335, 1386, 1412, 1442, 1470, 1491, 1551, 1632, 1657, 1729, 3036, 3101, 3119, 3167, 3178, 3189, 3192, 3215, 3216, 3775
Zero-point energy: 112.1 kcal/mol
Entropy at 298.15 K (vibrations below 60 cm^-1 counted as 60): 464.0 J/(mol K)
Rotational constants (GHz): 1.742, 0.280, 0.258

## O/C(=C/c1ccccc1)COC(F)(F)F, C10H9F3O2

Vibrational wavenumbers, cm⁻¹: 20, 31, 58, 76, 117, 145, 162, 222, 268, 357, 362, 415, 425, 446, 449, 470, 510, 550, 626, 628, 630, 657, 701, 711, 763, 846, 861, 863, 902, 921, 936, 989, 1006, 1018, 1032, 1051, 1074, 1101, 1173, 1200, 1201, 1204, 1247, 1267, 1280, 1305, 1312, 1322, 1356, 1405, 1439, 1481, 1511, 1534, 1623, 1652, 1741, 3060, 3146, 3174, 3176, 3178, 3190, 3198, 3209, 3806
Zero-point energy: 111.2 kcal/mol
Entropy at 298.15 K (vibrations below 60 cm^-1 counted as 60): 485.1 J/(mol K)
Rotational constants (GHz): 1.114, 0.282, 0.249

## O/C(=C/c1ccccc1)Cc1cccs1, C13H12OS

Vibrational wavenumbers, cm⁻¹: 24, 32, 58, 76, 110, 126, 218, 276, 303, 358, 364, 415, 419, 466, 488, 504, 530, 580, 626, 637, 651, 711, 715, 728, 760, 769, 826, 851, 855, 861, 871, 901, 916, 934, 956, 989, 1004, 1018, 1050, 1059, 1097, 1099, 1148, 1171, 1196, 1199, 1217, 1251, 1278, 1300, 1318, 1323, 1356, 1395, 1415, 1474, 1479, 1482, 1532, 1575, 1622, 1651, 1734, 3038, 3118, 3168, 3175, 3178, 3189, 3196, 3202, 3208, 3225, 3255, 3760
Zero-point energy: 134.5 kcal/mol
Entropy at 298.15 K (vibrations below 60 cm^-1 counted as 60): 482.7 J/(mol K)
Rotational constants (GHz): 1.202, 0.266, 0.252

## O/C(=C\c1ccccc1)Cc1cccs1, C13H12OS

Vibrational wavenumbers, cm⁻¹: 31, 32, 53, 75, 92, 126, 222, 265, 288, 337, 364, 410, 441, 483, 501, 521, 578, 592, 623, 629, 669, 707, 716, 725, 758, 766, 803, 843, 861, 869, 873, 914, 924, 942, 948, 993, 1006, 1017, 1050, 1060, 1096, 1099, 1141, 1161, 1173, 1200, 1223, 1234, 1289, 1305, 1327, 1334, 1366, 1395, 1417, 1475, 1480, 1484, 1531, 1584, 1621, 1650, 1724, 3038, 3077, 3167, 3177, 3188, 3194, 3196, 3208, 3208, 3224, 3254, 3771
+++
The text goes on here.

Snow Bros. may have caused me to miss a few university lectures, possibly cost me a grade or two, but it was worth it.